Estrogen-Only Monotherapy for Trans Women

The text is interrupted here by a data listing:
KPr3 polymorphs (calculated, from a machine-learned potential, ±0.6 kcal/mol)

a) P6_3/mmc, 155.6 Å³ per formula unit, energy above the lowest 0.0 kcal/mol
   K: 12 Pr at 3.83–3.88 Å
   Pr: 8 Pr at 3.59–4.17 Å, 4 K at 3.83–3.88 Å
b) Pm-3m, 151.3 Å³ per formula unit, energy above the lowest 2.9 kcal/mol
   K: 12 Pr at 3.77 Å
   Pr: 8 Pr at 3.77 Å, 4 K at 3.77 Å
(end of the data)

Estrogen-Only Monotherapy for Trans Women


Gender-affirming care helps individuals align their physical characteristics with their gender identity. For many trans women, hormone therapy is a crucial step in this journey. Traditionally, hormone therapy for trans women has included both estrogen and antiandrogen medications. However, there is growing interest in exploring estrogen-only hormone therapy as an alternative. In this article, we will delve into the concept of estrogen-only hormone therapy for trans women, its potential benefits, considerations, and the importance of informed medical guidance.

Understanding Estrogen-Only Hormone Therapy

Estrogen is a primary hormone responsible for the development of secondary sexual characteristics, including breast development, softer skin, and changes in fat distribution. Traditionally, trans women have been prescribed both estrogen and antiandrogens (such as spironolactone or cyproterone acetate) to suppress testosterone levels and enhance feminisation. However, some trans women are choosing to explore estrogen-only hormone therapy, which involves taking estrogen alone without an antiandrogen.

Estrogen monotherapy involves the use of estrogen as the sole hormone therapy, without the concurrent use of antiandrogens. This approach is preferred by some transgender individuals for various reasons, including those who have had genital reassignment surgery (orchiectomy) to remove the testes. Additionally, nonbinary individuals seeking a partial shift towards feminisation while preserving some masculine characteristics may find estrogen monotherapy appealing.

Suitability for Trans Women

Estrogen monotherapy may be a suitable option for transgender women under specific circumstances:

  • Post-Orchiectomy: Trans women who have undergone orchiectomy (testicle removal surgery) have significantly reduced testosterone production. For them, estrogen monotherapy will be effective in achieving desired feminising effects without the need for antiandrogens.
  • Non-binary Individuals: Some non-binary individuals may desire a combination of feminising and masculinising effects. In such cases, estrogen monotherapy can help achieve a partial shift towards feminisation while allowing the retention of some masculine characteristics associated with testosterone.

Benefits of Estrogen-Only Hormone Therapy

  • Reduced Side Effects: One of the primary advantages of estrogen-only hormone therapy is the potential reduction in side effects associated with antiandrogen medications. Antiandrogens can sometimes lead to side effects like fatigue, mood swings, and electrolyte imbalances. By avoiding antiandrogens, trans women may experience fewer of these side effects.
  • Individualised Approach: Estrogen-only therapy allows for a more individualised approach to hormone therapy. Some trans women may naturally have lower testosterone levels, making it possible to achieve feminisation goals with estrogen alone. A tailored approach can help avoid unnecessary medications and their associated risks.
  • Minimised Health Risks: Some antiandrogen medications may carry risks such as liver toxicity and potential interactions with other medications. Estrogen-only therapy may help minimise these risks, especially for individuals with pre-existing medical conditions.

Considerations for Estrogen-Only Hormone Therapy

  • Monitoring: It is essential for trans women considering estrogen-only therapy to undergo regular hormone level monitoring. This helps ensure that estrogen levels are within the desired therapeutic range and that testosterone is adequately suppressed. Adjustments to the hormone regimen may be necessary over time.
  • Individual Variability: Hormone therapy affects individuals differently. The effectiveness of estrogen-only therapy may vary from person to person. Some trans women may find it sufficient, while others may eventually require antiandrogens for optimal results.


Estrogen-only hormone therapy is an evolving option for trans women seeking gender-affirming care. While it offers potential benefits such as reduced side effects and a more personalised approach, it is essential to emphasise the importance of individualised treatment plans, regular monitoring of testosterone levels, and informed medical guidance.